SVFF on Saturday

Little Turtle wakes us up around 5 in the morning, so for the first time the morning drive to SVFF I wasn’t drifting off to sleep.  The three of us left our house around 5:50 am, and began winding our way through Virginia to the Shenandoah Valley.  We watched the sun bleed through the trees, and fog linger over the fields with the mist thick enough to obscure your view barely six feet into the field.  We wound through farms and orchards, Little Turtle talking and gurgling in the back.  Pulling into the fairgrounds, the air was cool and I pulled on my sweater while we set up.


Today I was teaching Helix Knitting, using my Circle Game pattern.  It was such a great group of ladies – interested in learning, willing to try, and determined in the face of mistakes.  I was a little nervous –  not about teaching the class, but having Little Turtle along.  It was my first time teaching in-person since becoming a mama.  Michael was a champ – helping with setup, wrangling Little Turtle, and driving us where we needed to go.

After class we got to visit with a good friend from the Washington, DC area who was taking Patty Z‘s blending class.  I’m so envious!  If I didn’t have a baby, I’d be all over Patty’s classes on spinning cellulose fibers.  Ah, well.  Another time.  Once we wrapped up and said goodbye to our friend, it was for a walk around the fairgrounds, where we could see vendors setting up and preview some of the wares.  The vendors don’t start selling until tomorrow, but it’s fun to see how various vendors have gotten their booth transportation down to a science – slotting in every piece into the back of a car or trailer.

This evening we’ll get a special treat.  The hotel room has a TV, and we’ll watch all the television we don’t at home (since we don’t have at TV).  I’ll work on a pattern that’ll be in Crochet World next year, and we’ll get to bed early.  I’m looking forward to tomorrow’s Duct Tape Dress Forms, and getting to see a bit more of the festival.

Have you been to any Fiber Festivals this fall?  Are you planning on going to any?


Fall is the Season For Fiber Festivals

Last week I was up visiting my parents and sharing Little Turtle with the family.  We had a couple of days that were like the fall of my childhood: cool mornings warming up to afternoons just this side of too warm.  Days where you want your sweater in the morning and shorts in the afternoon.  It was perfect – getting me in the mood for Fall and one of my favorite fall activities: Fiber Festivals!

SVFFThis weekend I’ll be at the Shenandoah Valley Fiber Festival.  I’ll be teaching two classes: Helix Knitting and Duct Tape Dress Forms.  Registration is open until the day of.  I love teaching at SVFF.  It’s an intimate venue run by a great group of volunteers, and I have such a good time.  Catch me on Friday or lunchtime on Saturday.  And keep an eye out – Mr. Turtle and Little Turtle will be wandering the event while I teach!

Yarn Properties: the Low-Down on Plies, Twist, and Fiber

Yarn Properties: the Low-Down on Plies, Twist, and Fiber

The following weekend I’ll be teaching at Fall Fiber Festival & Montpelier Sheep Dog Trials at James Madison’s Montpelier.  Last year I couldn’t teach at the venue because I was attending a wedding, but this year I’ll be back, teaching Yarns 101.  This is the perfect class to pair with a Fiber Festival – it covers what yarns are best for which projects, how fiber, ply and weight affect your final projects.  If yarn substitutions ever stumped you, this is a class to give you good foundational knowledge.  Signups close on Friday, so check out the classes!


Later this Fall I’ll be returning to one of my favorite venues, Fibre Space.  If you aren’t able to get to the fiber festivals, I’d love to have you join me in Old Town Alexandria!  Check out the classes I’ll be teaching on October 15th: Intarsia Crash Course, Finishing Essentials and Darn Those Knits!

Task.
Count the lines further down that hold "C7-C8".

Data.
=====
**Computed bond lengths and angles (isolated molecules, atoms numbered as in the SMILES, hydrogens last)**

C=C[C@H]1CCO[C@@H]1SCCl:

bond: length (Å)
C1=C2: 1.331
C2-C3: 1.493
C3-C4: 1.539
C4-C5: 1.518
C5-O6: 1.426
O6-C7: 1.408
C7-S8: 1.820
S8-C9: 1.783
C9-Cl10: 1.792
C7-C3: 1.550
C1-H11: 1.082
C1-H12: 1.080
C2-H13: 1.086
C3-H14: 1.092
C4-H15: 1.090
C4-H16: 1.088
C5-H17: 1.086
C5-H18: 1.094
C7-H19: 1.088
C9-H20: 1.085
C9-H21: 1.085

angle: value (degrees)
C1-C2-C3: 124.3
C2-C3-C4: 113.9
C2-C3-C7: 112.5
C4-C3-C7: 102.3
C3-C4-C5: 102.6
C4-C5-O6: 103.5
C5-O6-C7: 106.7
O6-C7-S8: 112.3
O6-C7-C3: 107.7
S8-C7-C3: 108.2
C7-S8-C9: 98.1
S8-C9-Cl10: 114.1

C=C[C@H]1CCO[C@H]2CNC[C@@H]2[C@H](C(=O)O[C@H]2CCSCN2)C1:

bond: length (Å)
C1=C2: 1.332
C2-C3: 1.501
C3-C4: 1.537
C4-C5: 1.522
C5-O6: 1.417
O6-C7: 1.415
C7-C8: 1.523
C8-N9: 1.466
N9-C10: 1.483
C10-C11: 1.537
C11-C12: 1.525
C12-C13: 1.512
C13=O14: 1.209
C13-O15: 1.342
O15-C16: 1.473
C16-C17: 1.519
C17-C18: 1.521
C18-S19: 1.808
S19-C20: 1.802
C20-N21: 1.455
C12-C22: 1.550
C22-C3: 1.541
C11-C7: 1.526
N21-C16: 1.422
C1-H23: 1.080
C1-H24: 1.083
C2-H25: 1.086
C3-H26: 1.095
C4-H27: 1.093
C4-H28: 1.090
C5-H29: 1.089
C5-H30: 1.096
C7-H31: 1.091
C8-H32: 1.093
C8-H33: 1.088
N9-H34: 1.010
C10-H35: 1.091
C10-H36: 1.089
C11-H37: 1.095
C12-H38: 1.095
C16-H39: 1.087
C17-H40: 1.090
C17-H41: 1.090
C18-H42: 1.091
C18-H43: 1.088
C20-H44: 1.087
C20-H45: 1.093
N21-H46: 1.011
C22-H47: 1.090
C22-H48: 1.090

angle: value (degrees)
C1-C2-C3: 124.5
C2-C3-C4: 110.8
C2-C3-C22: 108.0
C4-C3-C22: 117.2
C3-C4-C5: 117.6
C4-C5-O6: 114.8
C5-O6-C7: 114.3
O6-C7-C8: 113.5
O6-C7-C11: 111.2
C8-C7-C11: 100.8
C7-C8-N9: 104.8
C8-N9-C10: 106.9
N9-C10-C11: 106.4
C10-C11-C12: 116.8

C=C[C@H]1CCO[C@H]2CNC[C@@H]2[C@@H](C(=O)O[C@H]2CCSCN2)C1:

bond: length (Å)
C1=C2: 1.332
C2-C3: 1.500
C3-C4: 1.535
C4-C5: 1.522
C5-O6: 1.419
O6-C7: 1.410
C7-C8: 1.523
C8-N9: 1.472
N9-C10: 1.478
C10-C11: 1.524
C11-C12: 1.532
C12-C13: 1.510
C13=O14: 1.201
C13-O15: 1.358
O15-C16: 1.426
C16-C17: 1.517
C17-C18: 1.525
C18-S19: 1.810
S19-C20: 1.825
C20-N21: 1.444
C12-C22: 1.540
C22-C3: 1.537
C11-C7: 1.527
N21-C16: 1.448
C1-H23: 1.083
C1-H24: 1.080
C2-H25: 1.086
C3-H26: 1.095
C4-H27: 1.091
C4-H28: 1.093
C5-H29: 1.096
C5-H30: 1.089
C7-H31: 1.096
C8-H32: 1.089
C8-H33: 1.092
N9-H34: 1.007
C10-H35: 1.090
C10-H36: 1.097
C11-H37: 1.095
C12-H38: 1.092
C16-H39: 1.091
C17-H40: 1.091
C17-H41: 1.092
C18-H42: 1.092
C18-H43: 1.088
C20-H44: 1.087
C20-H45: 1.090
N21-H46: 1.015
C22-H47: 1.090
C22-H48: 1.089

angle: value (degrees)
C1-C2-C3: 124.5
C2-C3-C4: 111.1
C2-C3-C22: 108.9
C4-C3-C22: 115.4
C3-C4-C5: 117.2
C4-C5-O6: 115.1
C5-O6-C7: 114.4
O6-C7-C8: 112.5
O6-C7-C11: 113.8
C8-C7-C11: 101.3
C7-C8-N9: 105.1
C8-N9-C10: 108.6
N9-C10-C11: 103.8
C10-C11-C12: 116.8

C=C[C@H]1CCOC[C@H]1NC(=O)c1nnc2ccccc2n1:

bond: length (Å)
C1=C2: 1.332
C2-C3: 1.499
C3-C4: 1.525
C4-C5: 1.519
C5-O6: 1.420
O6-C7: 1.415
C7-C8: 1.520
C8-N9: 1.446
N9-C10: 1.350
C10=O11: 1.215
C10-C12: 1.516
C12:N13: 1.366
N13:N14: 1.297
N14:C15: 1.359
C15:C16: 1.415
C16:C17: 1.368
C17:C18: 1.420
C18:C19: 1.369
C19:C20: 1.416
C20:N21: 1.351
C8-C3: 1.543
N21:C12: 1.310
C20:C15: 1.411
C1-H22: 1.080
C1-H23: 1.081
C2-H24: 1.085
C3-H25: 1.098
C4-H26: 1.092
C4-H27: 1.092
C5-H28: 1.098
C5-H29: 1.087
C7-H30: 1.088
C7-H31: 1.097
C8-H32: 1.090
N9-H33: 1.008
C16-H34: 1.080
C17-H35: 1.080
C18-H36: 1.081
C19-H37: 1.080

angle: value (degrees)
C1-C2-C3: 125.7
C2-C3-C4: 114.7
C2-C3-C8: 110.9
C4-C3-C8: 109.4
C3-C4-C5: 110.5
C4-C5-O6: 111.5
=====

Answer.
7